
“Motivation is For Amateurs”

The above quote by Chuck Close comes from page 43 in Seth Godin’s most recent book What To Do When It’s Your Turn (and it’s always your turn)

It is such a great book filled with so much inspiration and mind clearing, smarten-yourself-up reminders and encouragement to engage in life.

I love people and love hearing the individual stories that make people tick. In the same breath I’m often saddened by the lack of drive and excuses I hear which prevent personal growth. There is a lot of talk as to making plans but those plans never materialize. Talk about being satisfied with the status quo but in the same breath complaints about everything. It makes my head spin.

Change. Everyday is a great time to improve oneself.

In this book Seth Godin points out a lot of our socially accepted excuses for not fulfilling our responsibilities.

“And what about getting in the mood? What about the motivation you’ll need to engage in this life? Our need for motivation is due to our need for reassurance. We are paralyzed by our fear that it might not work, and we let the fear demotivate us, giving us the perfect excuse not to create.”

And this is why I’m giving away a copy of this book. Just in time for the new year. I’ll ship a free copy to one person in Canada or U.S.
A winner will be announced and contacted on January 1, 2015.

Write as many comments as you like on this blog post, on Twitter, Instagram, Facebook and/or Google+. Tell me why you deserve this book, why you need this book!! How this book will help you to make a difference? Use these hashtags #youasamachine #motivationisforamateurs

UPDATE Jan. 1, 2015 

Thanks to everyone for participating in this book giveaway. Congratulations go out to Maya as the winner. Because there were so many wonderful comments and many who just retweeted I had my daughter draw the winning name from a hat. If the book does not get claimed then we will draw another name. To all the others, I hope that you will go out and get yourselves a copy 🙂 and perhaps be inspired to share it with others!


Everyday Resolutions

The end of each December is a popular time

to turn over a new leaf.

Rather than making New Year’s Resolutions, I resolve to improve my weak links on a daily basis, as the need arises, and believe me the need arises. But New Year’s Day is as good a day as any to get started, however, it is getting started and never stopping that is what’s worth keeping in mind.

Over the years, I have adopted the motto: “If what you are doing isn’t working, doing more of it won’t work any better.” And I practice implementing these words into my everyday actions.

Be it how I communicate with my kids, how I make lifestyle changes to eliminating plastic from my life or how I am constantly making adjustments with my body alignment, which causes me to re-evaluate and reconfigure my daily body maintenance routine. (My week 3 Day 7 progression has evolved greatly in the last three years.)

We must practice accepting that what we are doing may not be right and that through exploration we can continue to make improvements. Unless of course, you desire to live your life like a store display mannequin, frozen in time, not having to think or to adapt or to change; believing that what you are doing is right and that the problems you face must be faults outside your control. Most of us don’t know how to eat properly for optimal health, most of us don’t know how our body works, most of us don’t really know that much about the world we live in and how to take care of it.

When we take pause and consider that in order to survive, all of us must thrive on being right, on having the correct beliefs. In other words, if we don’t believe that what we do is correct would we not be crazy for repeating them over and over again? For even the addict, though often knows what he does isn’t right can find an excuse to justify and comfort his addiction. And so he believes that he is right, even if only for a moment in time. (There are many levels of addiction, from coffee, chocolate, exercise, drugs, pharmaceuticals, supplements, social media etc.)

The page is interrupted here by calculated results:
____________
Calculated bonds broken and formed (isolated molecules, 298.15 K, bond dissociation enthalpies in kJ/mol, machine-learned potential, ±2 kJ/mol)

N#CCC=CC1CC1O + Br (hydrogen bromide) -> OC1CC1C=CBr + CC#N (acetonitrile): ΔH 21.8 kJ/mol
  broken: C-C in N#CCC=CC1CC1O 399.1, Br-H in Br (hydrogen bromide) 364.7
  formed: C-Br in OC1CC1C=CBr 338.9, C-H in CC#N (acetonitrile) 403.1

C=CCNC=CC1CCC1 + CCl (chloromethane) -> C (methane) + C=CCNC=CC1(Cl)CCC1: ΔH -37.7 kJ/mol
  broken: H-C in C=CCNC=CC1CCC1 352.0, C-Cl in CCl (chloromethane) 349.7
  formed: H-C in C (methane) 438.0, C-Cl in C=CCNC=CC1(Cl)CCC1 301.4

OCc1cnc(CO)cn1 + O (water) -> OCc1cnc(O)cn1 + CO (methanol): ΔH 25.2 kJ/mol
  broken: C-C in OCc1cnc(CO)cn1 409.5, O-H in O (water) 496.4
  formed: C-O in OCc1cnc(O)cn1 479.1, C-H in CO (methanol) 401.6

CCc1oncc1C(C)O + C (methane) -> CCc1oncc1C + CCO (ethanol): ΔH 23.5 kJ/mol
  broken: C-C in CCc1oncc1C(C)O 448.2, C-H in C (methane) 438.0
  formed: C-C in CCc1oncc1C 466.5, C-H in CCO (ethanol) 396.2

-----

Calculated vibrations of C=CC[C@](O)(C#N)Cc1ccccc1, C12H13NO (gas phase, harmonic)

Frequencies (harmonic, cm-1): 32, 61, 71, 96, 102, 150, 170, 211, 268, 317, 337, 390, 398, 413, 430, 441, 489, 566, 578, 628, 637, 666, 713, 752, 774, 846, 862, 886, 919, 934, 955, 974, 990, 1008, 1019, 1029, 1039, 1051, 1075, 1096, 1121, 1170, 1175, 1203, 1233, 1251, 1291, 1311, 1330, 1339, 1355, 1368, 1398, 1457, 1482, 1489, 1492, 1535, 1633, 1655, 1690, 2281, 3050, 3060, 3108, 3114, 3142, 3160, 3169, 3182, 3190, 3199, 3209, 3239, 3762
Zero-point energy: 581.5 kJ/mol
Entropy at 298.15 K (vibrations below 60 cm^-1 counted as 60): 480.5 J/(mol K)
Rotational constants (GHz): 1.239, 0.432, 0.391

-----

**Reaction enthalpies from bond strengths, computed (isolated molecules, 298.15 K, bond dissociation enthalpies in kJ/mol, from a machine-learned potential, ±2 kJ/mol)**

CC(C)c1cocc1C(F)(F)F + water, O -> CC(O)c1cocc1C(F)(F)F + methane, C
Broken: C-C in CC(C)c1cocc1C(F)(F)F 322.3, O-H in water, O 496.4
Formed: C-O in CC(O)c1cocc1C(F)(F)F 351.3, C-H in methane, C 438.0
ΔH = 818.7 - 789.3 = 29.4 kJ/mol

COc1ccc(CC(CO)CO)cc1 + bromine, BrBr -> OCC(CO)CBr + COc1ccc(Br)cc1
Broken: C-C in COc1ccc(CC(CO)CO)cc1 436.6, Br-Br in bromine, BrBr 192.5
Formed: C-Br in OCC(CO)CBr 299.8, C-Br in COc1ccc(Br)cc1 346.6
ΔH = 629.1 - 646.4 = -17.3 kJ/mol

Cc1c[nH]c(Cc2ccccc2)n1 + hydrogen peroxide, OO -> water, O + OCc1c[nH]c(Cc2ccccc2)n1
Broken: H-C in Cc1c[nH]c(Cc2ccccc2)n1 379.3, O-O in hydrogen peroxide, OO 209.5
Formed: H-O in water, O 496.4, C-O in OCc1c[nH]c(Cc2ccccc2)n1 349.0
ΔH = 588.8 - 845.4 = -256.6 kJ/mol

[N-]=[N+]=NC=CCF + chloromethane, CCl -> methane, C + [N-]=[N+]=NC=CC(F)Cl
Broken: H-C in [N-]=[N+]=NC=CCF 340.9, C-Cl in chloromethane, CCl 349.7
Formed: H-C in methane, C 438.0, C-Cl in [N-]=[N+]=NC=CC(F)Cl 279.1
ΔH = 690.6 - 717.1 = -26.5 kJ/mol

CC(=O)Cc1cccc(C)c1 + hydrogen chloride, Cl -> Cc1cccc(CCl)c1 + acetaldehyde, CC=O
Broken: C-C in CC(=O)Cc1cccc(C)c1 298.4, Cl-H in hydrogen chloride, Cl 431.1
Formed: C-Cl in Cc1cccc(CCl)c1 299.9, C-H in acetaldehyde, CC=O 372.9
ΔH = 729.5 - 672.8 = 56.7 kJ/mol

CC(=O)c1cscc1CO + chloromethane, CCl -> CC(=O)c1cscc1C(C)O + hydrogen chloride, Cl
Broken: C-H in CC(=O)c1cscc1CO 344.0, C-Cl in chloromethane, CCl 349.7
Formed: C-C in CC(=O)c1cscc1C(C)O 307.8, H-Cl in hydrogen chloride, Cl 431.1
ΔH = 693.7 - 738.9 = -45.2 kJ/mol
____________
-- end --


What makes us do what we do?

Try as you might, to control your life, change is inevitable. As our lives change it is wise to become familiar with change in order to adapt without resistance, which enables a symbiotic synergy with family, community and the environment on a larger scale.

I like change. Similar to a cat, I like to see how I will land, and I have learned that there is no one way to land, (although the ideal is to land on ones feet!) which makes it all that more intriguing. As a result, I find myself constantly fine tuning my behaviours and habits, which puts me in a prime position to say a thing or two about how to initiate change.

Here are some basic suggestions:

Q: I want to change ______, but how do I even get started?

A: Getting started can be as simple as having an idea and making the decision to follow through on that idea. However, within this simple step there are a few sub-steps to climb:

You need discipline to develop skill. But, you need to spend some time developing skill to become disciplined.  You must have the willingness and desire, also known as passion or wanting it badly enough to spend the time developing the skill to become disciplined in the first place. Achieving goals and changing habits is not linear but rather cyclical and overlapping.

How To Cultivate Self-Discipline

So even when a person is committed to making change and making personal improvement, you can see it is not seamless. It is not easy or foolproof. It still requires a lot of work.  To outsiders having self-discipline looks effortless, but for those who practice being consistent there is no compliment in off-hand remarks such as: “oh, well you have self-discipline”, as if it were built-in. As if those who achieve anything remarkable is born with a natural talent.

Anyone can develop self-discipline, but it doesn’t just manifest, it must be cultivated. Anyone can be fit and healthy, but it takes effort, discipline and education. It takes practice to become consistent with self-discipline. Period.

Q: I’ve made many resolutions in the past but have always fallen short. How do I change this behavior?

A: By being consistent. Self-discipline is borne from being consistent. Don’t give up on yourself. There is a lot of self-coaching that goes along with keeping your word to yourself. It’s also helpful to understand that goals change along the way. Just because you initiate change with a certain idea doesn’t mean you will stick to that forever. As you learn more about yourself you will be required to re-evaluate your strategy and fine-tune your approach as you go along. You are a work in progress. The goal itself isn’t the point. The point is to realize your human potential and perpetually raise your own bar.

The goal isn't the goal

Q: I tend to stick to a program when I have someone to answer to, like a personal trainer or when I go to a group class.

A: Learn to become accountable to yourself. Try not even telling anyone what changes you have planned. Learn the necessary skills from someone more skilled than yourself and employ self-discipline to become your own expert.

When I had a studio, many of my clients had more money than discipline. Instead of practicing what I taught them so that we could develop their skills to the next level they would use me as a crutch to put them through their paces. Be a willing student because money cannot buy improved health, fitness or skill.

Q: How do I create lasting change?

A: Setting a new habit requires repetition. Let’s say for example that you want to lose weight and get in better physical condition. I believe it is best achieved by making very small changes so as to not overwhelm oneself, which is the idea behind my 4-minute morning series.

Hopefully, as you go through the progressions, you will learn more about yourself (how your mind works) and your body and discover areas that need further exploration. Note: ALL areas need further exploration 🙂 My 4 minute morning series of progressions is the foundation for developing a consistent practice of self-discipline. It is simple but can you do it? Oftentimes it is the simple things that are the most challenging.

I believe that exercise is meant to establish a balanced musculoskeletal system. When we are in balance, our body works at an optimal level (which is different for everyone).

Important: If you exercise with poor body alignment you will only reinforce an unbalanced musculoskeletal system. Keep in mind that when you practice Yoga, run, walk, swim, cycle or lift heavy weights among many other activities, the point of what you are doing is to build an ideal structure that is trained to move in an optimal way when you engage in life: sitting at your desk, driving a car, sitting on a bus, walking, grocery shopping etc. It is the mundane repetitive activities associated with living that require this steady stream of awareness. 

“We don’t rise to the level of our expectations, we fall to the level of our training.”


~Happy New Year 2014 ~Happy New Year 2014 ~Happy New Year 2014 ~


View of Mountains in Zion National Park, Utah,...

What motivates me is very different from what inspires me.

I mentioned in an earlier post how I had been unwell for a few years.  Here’s the breakdown.

After the birth of our kids I was very sleep deprived, going non-stop during the day and what seemed like non-stop in the night; not so uncommon for new mothers.  I seemed to pick up any cold or flu with which the kids came into contact.  It felt like I was sick and tired all the time.  Once the kids were two and four, they woke less frequently throughout the night and I was starting to sleep more and get fewer colds.  I started back to a regular yoga practice and was feeling much better.  Until, one joint at a time started to become inflamed for what seemed like a few months only to get better and move on to another joint.  It was very peculiar, worrisome and exhausting.  I spent a lot of time researching, visiting doctors, physiotherapists and traditional Chinese Medicine practitioners.  Anyone, really, who might be able to figure out what was going on.

Long story short, I visited the Arthritis Society who suggested I had Palindromic Rheumatism, a type of rheumatism, which ‘comes and goes’.  What?!!

I was thirty-six at the time.  I researched again.  I tried eliminating certain foods from my diet, based on the studies done on arthritis and rheumatism.

There were months where I felt completely fine, to periods where my hands were so sore I couldn’t tie my kids’ shoelaces or put a fitted sheet on the mattress without difficulty and pain.  Other times I would walk around with what felt like a fractured foot or hand.  This was shocking to me.  I was too young for this and could only imagine how much worse it would get with time.  As a physically active person my future looked bleak.  I blamed myself, wondering if all the years I had spent doing sport or working out (sometimes in the extreme) had caught up with me and it was pay back time.

Not long after these episodes started, I went for a long-weekend getaway with my mother-in-law to Hawaii.  I took in a lot of sun, relaxation and fit in some runs.  Sadly, I came home with a cough that lasted nine months.  I had x-rays, pulmonary function tests, you name it, but the doctors couldn’t find anything amiss.  For this entire period not only had I lost any desire to exercise, but I was physically unable to do any except for some light walking.  This was not me.

After about seven months and what felt like a broken rib from all the coughing, I finally took my friends’ advice and went to see her MD who consulted in Homeopathic Medicine.  After two months of homeopathic remedies, my cough was losing momentum and by the four-month mark there was no cough to be heard.  Who knows, maybe the cough had run its course?  Maybe it was the homeopathic remedies?  I don’t know, no one really knows.  But whatever it was that stopped me from coughing, I am grateful.

Now back to the inflamed aching joints.  It seemed like my whole body chemistry was off, which is not uncommon after pregnancy. My ferritin (iron) levels tested low so I started taking a daily Iron Citrate supplement. My thyroid test result at 10.8 was in the low-normal range.  Normal range is from 10 – 20.  But I was feeling far from normal. What if my normal should be closer to 20?  My homeopath recommended a low dose of Iodine.  After two months my free T4 test result had gone up to 12.6 – my eyelashes were growing back and I was running on real energy, not on my adrenals.  About a month before I started the Iodine, I also started to “Eat Right For Your Type”.  I was ready to try anything (natural!) that would help.  I don’t like taking medication and so working with food as medicine appealed to me.

I tried eating for my blood type in 1999, a few years after Dr. Peter D’Adamo’s book was published but since my husband and I rarely cooked at home it was overwhelming to follow the program while going to restaurants.  So we both gave up.  Fast forward to the present.  Five months ago I decided I would give it a real effort.  I had been eating a lot of foods recommended in the media as super-foods but my joints were telling me differently.  I’d reference “Eat for Your Type” and low and behold all those super-foods were on my avoid list.  Yikes!  So I eliminated them and my joint pain went away.

As a stay at home mom I am always grocery shopping and in the kitchen so the timing was perfect.  I focused on eating the foods that are in the Beneficial list, which react to the body like medicine and I avoid the foods from the Avoid list, which are dramatically defined as a poison to one’s system.  The end result?  My joint pain is mostly gone.  I can tell which foods trigger a bout of pain.  It’s all very fascinating.  But this was my experiment.  So far it is working for me.  It may be less convenient to follow a regimented program like this but I’ve got to tell you, it’s way less inconvenient than the debilitating joint pain I was living with.  Being pain free is what motivates me.

“If what you are doing isn’t working, doing more of it won’t work any better.”

-Alan Cohen

“It takes a lot of courage to release the familiar and seemingly secure, to embrace the new.  But there is no real security in what is no longer meaningful.  There is more security in the adventurous and exciting, for in movement there is life, and in change there is power.”

-Alan Cohen, author of Chicken Soup for the Soul.


Global Warming & Climate Change

Change does not always happen right away.  For me it took a couple of weeks just contemplating these new Short- Duration High Intensity Interval Workouts, to then implementing a few concepts into my gym workouts.

It had been drilled into me that to be effective a traditional workout could only be done a certain way.  This new approach challenged everything I had studied and what had worked for me in the past.  Or rather, what I believed had worked.

I then started substituting a home workout for a gym workout, until all my workouts were done at home.  The elapsed time for this transition took about eight weeks.  It is amazing to me the amount of time I have saved.  And the results I have gained.

Note: Short-duration High Intensity Interval Training (HIIT) and Tabatas are completely different from 4 Minute Mornings.